Can migraine cause a stroke? Claims of a link between migraine and stroke have been reported in the media, leaving migraine sufferers worried and confused about their condition. While many of these news stories have been wildly exaggerated, extensive research has been conducted into the relationship between migraine and stroke.
Migraine is a debilitating neurological condition that has been categorized by the World Health Organization (WHO) as one of the top 20 most disabling lifelong conditions. Migraine affects people of all ages, including children, with twice as many women affected as men. Migraine can have a devastating impact on the lives of sufferers, affecting their physical and mental health, as well as their work and home life.
Common symptoms include severe headache, which is usually experienced as an intense pounding on one side of the head, gastrointestinal problems (nausea, vomiting, diarrhea), neurological symptoms (tingling, pins and needles, numbness) and visual disturbances. About 25 percent of migraine sufferers also experience other symptoms, known as migraine aurae, such as mood changes, food cravings, and increased sensitivity to light, before an attack.
Despite extensive research into the condition, the cause of migraine is not yet known and there is no cure. Treatment is geared toward managing the condition and enabling sufferers to live as normal a life as possible.
A stroke is a potentially fatal event that occurs when the oxygen supply to the brain is interrupted. While many people make a full recovery, stroke survivors are often left with lifelong disabilities, such as speech difficulties and cognitive impairment. Stroke affects twice as many men as women, with smoking, obesity, and high blood pressure being among the highest risk factors.
There are two kinds of stroke – hemorrhagic and ischemic. Hemorrhagic strokes happen when your artery becomes fragile or damaged and bursts around the surrounding tissues. However, academic researches show no link found between migraine and this type of stroke. Meanwhile, ischemic strokes befall when the amount of supply of oxygen and blood lessened, usually, as the result of a clot. Studies have found a give-and-take relationship between migraine and ischemic stroke.
Migraine and Stroke
Several studies have shown a significant increase in the risk of stroke in young women with migraine. While the cause is currently unknown, women under the age of 45 have an increased risk of suffering a stroke if they have migraines, with an even greater risk for those experiencing migraine with aura. The risk is tripled for regular smokers and quadrupled for those taking the combined contraceptive pill. No significant link has been found between migraine and stroke in women over 45 or men.
Numerous studies have shown that young women who smoke, take the oral contraceptive pill and have migraines with aura have the highest increase in stroke risk of all migraine patients. However, put into context, the risk of stroke in women under the age of 45 is still extremely low. One study found that 1 in 100,000 healthy young women will have a stroke, while this increases to 28 in 100,000 for those with migraine and aura who also smoke. Quitting smoking and switching to a different contraceptive method, if necessary, decreases the risk of stroke in young women.
Migrainous Infarction
Migrainous infarction is the name given when an ischemic stroke happens during a migraine. Research has been carried out to discover why some people experience migraine and stroke at the same time, but no evidence has been found to suggest that a stroke is more likely to happen during a migraine attack than at any other time. Currently, research indicates that, while the migraine and stroke may happen simultaneously, they are independent of one another.
TIAs (transient ischemic attacks), sometimes known as mini-strokes, can have similar symptoms to migraines with aura, leading to them being wrongly identified as migraine attacks. Any new, unusually severe or prolonged symptoms experienced during a migraine attack should be investigated by a doctor, as they could be a sign of a TIA.
Research into the link between migraine and stroke is ongoing, but the results so far show that only women under the age of 45 are affected. While there is evidence of an increased risk of stroke in young women who experience migraine with aura, the risks are still extremely low and can be further decreased by quitting smoking and switching to a different contraception method, where necessary.

How to prevent a migraine before it happens?
While one can never avoid the condition, you can point to specific triggers that initiate the cause of headaches. When you identify these triggers, you can prevent a migraine before it happens.
You’ll be surprised to know that factors such as lack of sleep, skipped meals, liquor, and caffeine, and stress is among the common causes of migraines. A lifestyle check is needed to avoid a throbbing head.
Break out from situations that induce bright lights and loud noises
Overstimulation of your sensory receptors can cause headaches. Visual-audio disturbances often cause unbalance among the senses and create confusion in the brain. Example scenarios are:
- Sitting near movie theater screens
- Loud or annoying sounds in crowded venues
- Brightness levels on your computer, mobile, or TV screen
You can prevent headaches by sitting away from the screen or avoid entering cinemas for a while. Remove yourself from the area where there is too much noise. And lastly, adjust your brightness level that wouldn’t strain your eyes.
Watch what you eat
Certain foods and drinks can trigger headaches. If you can identify which ones are causing you pain, avoid them altogether, or limit the amount you consume per day. Common food triggers include:
- Cheese
- Peanuts
- Processed meat
- Caffeine
- Alcohol
If you get a headache from eating a certain type of food, jot it down in a journal. If there’s a repeated pattern over the way you get headaches from these foods, then refrain from eating it.
What’s more, watch how your eating habits affect your headaches. Never skip meals and always eat around the same time every day.
Exercise regularly at your pace
Exercising can help alleviate stressors that can trigger a headache. However, exercising too much can induce more pain and, possibly, migraines. You can exercise every day, but limit the number of hard workouts to twice a week. Incorporate low-impact training like walking or cycling from time to time.
Before you can start a workout regimen, always seek approval from your doctor first.

Always get the 7 to 8 hours of shut eyes
Migraines and sleep have a reciprocal relationship. The former can prevent you from sleeping – and getting too little sleep can cause migraines. Here’s how to get a healthy dose of seven to eight hours of sleep:
- Establish a regular sleeping time table worth seven to eight hours – you can achieve this by plotting your day-to-day schedule.
- Have a bedtime routine you can do before sleeping to make you drowsy:
- Take a bath
- Drink warm milk or hot tea
- Read books
- Shutting off gadgets and electronics around 30 minutes before hitting the pillows – the blue lights emit rays that delays sleep
- Do light exercises
- Meditate or pray
- Ditch alcohol and caffeine three hours before bedtime.
- Avoid fatty and spicy food two hours before you sleep.
- Keep your bedroom well-ventilated – you tend to sleep better when the room is cool.
- Change your beddings. It can make you feel more comfortable.
Manage your stressors
Stress triggers migraines, but you can minimize it by doing any of the following:
Improve how you manage your time
Write your daily schedule and to-do lists in a journal. Rather than doing all activities, choose to prioritize the ones that are important. Here’s how you can list our priorities:
- Group A – list down important tasks you need to do for the day and finish them before moving to other tasks.
- Group B – these are assignments that you can do after completion of Group A tasks. Group Bs are those things-to-do that you can put off lightly without having your whole world blowing off.
- Group C – these are considered leisurely tasks or jobs you can do when you’re not that busy.
- Group D – If you can’t finish it, try delegating the tasks to your members. This will ease your mind on work and you can focus on more things to do. You can even outsource or hire people to do the job for you.
- Group E – eliminate tasks, things, or chores that won’t benefit your day.
Take a break
Walk or do light exercises to freshen things up at work. Being overwhelmed at work can add stress, which may trigger migraines. Try the Pomodoro technique, where you get to work for 25 minutes, then rest for 5 minutes. If it’s too short for you, you change the timetable by working straight for 45 minutes before giving yourself a ten-minute break. Do these four times (4x is equivalent to one set) and give yourself a 30-minute break before working on another set of timetables.
Stay positive
If you change your mindset, you’ll be surprised to see everything’s becoming a lot easier to manage. By staying positive, you renew your energy to stay productive at work. It can even make you more focused when finishing assignments.
Meditation allows you to relax. Do this every day for five minutes (gradual increase if you’re getting used to it) and you’ll see a huge improvement over your work and life. See my posts on how it benefits you and what you can do to meditate at work and beat stress.
Counter weather conditions
Weather conditions are the most common causes of migraines. The sudden shift of the elements from cold to hot, or vice versa, can cause headaches that will last a week or more. It can even throw off your sleep, emotions, and eating habits.
Always have a plan of action when the day is raining or scorching hot. I actually fainted when the temperature here in Iloilo City went unusually high. When I woke up, I crawled up to my bed before dragging my feet to my parents’ room.
These happened to be my action steps to getting comfy during rainy or hot weathers:
Hot weather
- Have a change of environment when the temperature changes also. You can switch rooms or working spaces (if possible) when it’s getting uncomfortably warm.
- Use loose and comfortable clothing.
+++
# Relaxed crystal structures (calculated, machine-learned potential, ±0.05 eV/atom)

### SnGeO3
Space group P1 (No. 1), 5 atoms in the conventional cell
Cell: a = 3.602 Å, b = 3.603 Å, c = 4.650 Å, α = 90.33 °, β = 90.46 °, γ = 90.00 °
Sn ×1 at 0.0160 0.0118 0.8960
Ge ×1 at 0.4997 0.4998 0.4269
O ×1 at 0.4951 0.9991 0.5603
O ×1 at 0.4904 0.4928 0.0563
O ×1 at 0.9988 0.4965 0.5605
Volume 60.4 Å³ per formula unit, formation energy -1.570 eV/atom

### Ce2Re3B6
Space group C2/c (No. 15), 44 atoms in the conventional cell
Cell: a = 6.754 Å, b = 10.558 Å, c = 7.477 Å, β = 91.02 °
Ce ×8 at 0.7294 0.1743 0.1720
Re ×4 at 0.5000 0.9115 0.2500
Re ×8 at 0.1023 0.9078 0.4134
B ×8 at 0.7993 0.9543 0.3664
B ×8 at 0.6256 0.7868 0.0193
B ×8 at 0.6025 0.9523 0.9634
Volume 133.3 Å³ per formula unit, formation energy -0.528 eV/atom

### Y6Pt5Ga17
Space group C2/m (No. 12), 56 atoms in the conventional cell
Cell: a = 15.666 Å, b = 4.167 Å, c = 15.662 Å, β = 102.21 °
Y ×4 at 0.7475 0.5000 0.7488
Y ×4 at 0.5898 0.5000 0.9085
Y ×4 at 0.5913 0.0000 0.4103
Ga ×4 at 0.8237 0.5000 0.9555
Ga ×4 at 0.8283 0.0000 0.4559
Ga ×4 at 0.5423 0.5000 0.6722
Ga ×4 at 0.5463 0.0000 0.1754
Ga ×4 at 0.7680 0.0000 0.6020
Ga ×4 at 0.7709 0.5000 0.1054
Ga ×4 at 0.8943 0.0000 0.7299
Ga ×4 at 0.8984 0.5000 0.2314
Ga ×2 at 0.0000 0.5000 0.0000
Pt ×4 at 0.6058 0.0000 0.6067
Pt ×4 at 0.6106 0.5000 0.1097
Pt ×2 at 0.5000 0.5000 0.5000
Volume 499.6 Å³ per formula unit, formation energy -0.811 eV/atom

### Na2CaV4O12
Space group P4/nbm (No. 125), 38 atoms in the conventional cell, origin choice 2
Cell: a = 10.381 Å, c = 4.894 Å
Na ×4 at 0.5000 0.5000 0.5000
Ca ×2 at 0.7500 0.7500 0.5000
V ×8 at 0.0278 0.7500 0.0000
O ×16 at 0.1839 0.0606 0.2422
O ×8 at 0.8716 0.1284 0.1541
Volume 263.7 Å³ per formula unit, formation energy -2.554 eV/atom
Same arrangement of atoms: Li2FeP4O12, Ag2SrV4O12, K2SrV4O12, CeMn2Ge4O12
+++
(end of the data)
- Open the windows and turn the fan or AC on.
- Take a bath regularly.
- Eat and drink something cool.
Cool weather
- Consume foods that’ll warm you enough.
- Wear jackets and warmers.
- Wear protective gears to keep you dry from the rain.
- Have a transportation plan when meeting with clients. Ask yourself these questions:
- Should you hire a taxi to keep you dry but suffer the consequences of paying an expensive fair?
- Can you call a friend to pick you up?
- Are you willing to use public transportation and endure getting wet?
- Eat well and exercise regularly to balance your circadian rhythm when sleeping at night.
- Go outside for daylight hours to reset your body clocks.
- Meet friends or do something to make you happy. Seasonal affective disorder is real. It can make you depressed and anxious during cold weathers.
Take medications
Your doctor can prescribe medications against migraines. Remember to ask if there are any side effects when taking them. You can even discuss home remedies or supplements to combat migraines.